Data.
Conformers of CCc1ccc(NC(C)=O)o1, calculated (isolated molecules, atoms numbered as in the SMILES, hydrogens last, machine-learned potential, ±0.4 kJ/mol):

conformer	shape	ΔE (kJ/mol)
1	C1-C2-C3-C4 -116°; C5-C6-N7-C8 2°; C6-N7-C8-C9 178°	0.00
2	C1-C2-C3-C4 117°; C5-C6-N7-C8 -108°; C6-N7-C8-C9 7°	2.34
3	C1-C2-C3-C4 0°; C5-C6-N7-C8 -107°; C6-N7-C8-C9 7°	2.51
4	C1-C2-C3-C4 118°; C5-C6-N7-C8 -10°; C6-N7-C8-C9 0°	8.66
5	C1-C2-C3-C4 -115°; C5-C6-N7-C8 -3°; C6-N7-C8-C9 0°	8.78

Task.
One line above contains "C5-C6-N7-C8 -107°;". Quote it in full.

Answer.
3	C1-C2-C3-C4 0°; C5-C6-N7-C8 -107°; C6-N7-C8-C9 7°	2.51

Are you the parent of a child who has Autism, Down Syndrome, or another type of developmental disability? If so, you may qualify for financial assistance, including IHSS.
IHSS stands for In-Home Supportive Services. IHSS provides financial assistance to adults and children with developmental disabilities so they can remain at home safely.
For caretakers, including parents of children with Autism, Down Syndrome, and other developmental disabilities, Protective Supervision, part of the IHSS program, can provide payments every month so you can stay home and properly care for your child.
However, the application process is lengthy, and can be frustrating and confusing. For those who are trying to receive benefits for IHSS, a denial can be stressful.
If you’ve applied for In-Home Supportive Services (IHSS) and have been denied Protective Supervision, there is hope. You can appeal the decision.
When you appeal the IHSS decision, you will receive a hearing date in the mail, as well as a letter from an Appeals Officer for the county you live in. Here is what to do:
Send them a Position Statement that tells them why you think the decision was wrong and what you wish to change. You also need to send them as much supporting evidence as possible to back up your child’s need for funding. This includes any and all IEPs, IPPs, evaluations, and documents from your doctor, therapist, etc.
Send all of this information as soon as possible; it needs to get to them at least one week before your hearing date.
Pick up their Position Statement two days before the hearing. You want to know exactly why they denied you IHSS so you can make clear arguments against the decision during the hearing. Sometimes, based on what you send them, you can work out a settlement before going to the hearing. It may seem unfair that you have to tell them what you have ahead, but that is what helps them to decide if they should just settle with you and agree to what you want.
Be ready for your hearing and get there a little early. When you go, you might have to sit and wait for a while. This is a good moment to go over all of your information: their reason for denial, your reason to appeal, and all the documentation you have to back up your argument. They take cases in the order that they are there and ready to present to the judge.
When you are called in, you go into a small room with a couple of tables. The judge sits at the front. The county people sit on one side and you and your people sit across from them. Sometimes the county social worker attends the meetings as well. Each judge does things differently, but most start by asking you questions. You must present your case calmly and confidently, without questioning the judge or becoming upset or angry. Let the judge listen to you as you give the facts without being confrontational.
This will all take about 45 - 90 minutes, depending on how many witnesses you have. Remember to only call upon witnesses who will help the judge make a positive decision: doctors, specialists, etc., not your favorite aunt or sister.
After the hearing is over, the judge will have 2-4 weeks to make a decision. This will also come to you as a letter in the mail.
If this process sounds overwhelming and you feel you need help, you can always reach out to us. Our advocates can lead you through everything, as well as attend the hearing with you.
Go to or call us directly at (877) 762-0702, and we will assist you in getting your child the funding he or she deserves.